
A bit anticlimactic

The fight was relatively expedited. The Kilguane apprentices appeared to have no combat skills, no strategy and were even totally panicked.

Their main issue was that they weren't synchronized enough and couldn't adapt to their opponent. Not to mention the amount of mana they must have spent shooting randomly into Rebecca's cloud, they had barely erected any defenses when Artiel and Iracuz reached them.

It was a massacre and within seconds their opponents were either knocked out or under Artiel's foot, trying to stand up.

"Is that the elite of the kingdom?" Isaac wondered as he watched the apprentices give up and leave the arena, looking ashamed.

But he didn't think much about it. They were apprentices after all, they probably just needed real experience in order to have more aptitude for fighting. And even so, mages aren't really known for fighting, most of them spend their time in their towers, studying and experimenting. The fight was mostly carried out by more experienced people like Master Mages, Archmages and the soldiers who were given magical apparatus produced by the mage researchers.

Artiel and the others looked delighted, although slightly disappointed with their opponents' performance. They had gained confidence, especially Rebecca and Artiel who had never been able to win a match, since well… their only opponent was Isaac.

This was to be expected when faced with a monster like him. So they had never had the opportunity to really see their potential, until now.

Under the approving gaze of their master, the three apprentices left the arena, their chests high and proud, not without having bowed politely to Isaac.

The crowd was totally excited. The fight between the apprentices had aroused the interest of both mages and swordsmen. And now that only the Masters were left in the arena, things were sure to be all the more exciting.

Once the apprentices left, Isaac and Kyle exchanged a quick glance, nodded, and got ready.

Seeing that serious things were about to begin, silence fell suddenly in the arena. No one dared to speak, all were focused on the two mages motionless on the sand.

A few seconds passed without anything happening before Kyle made the first movement. With a quick wave of his hand, the young man conjured a fireball about 12 inches in diameter and sent it crashing towards his opponent at high speed.

Although "high speed" is little to describe how fast the spell crossed the distance between the two mages. It was so fast that it looked more like a line than a sphere at this point. Nonetheless, unsurprisingly, the attack was stopped and crashed dramatically into an invisible wall a few yards in front of Isaac and completely disappeared into fine dust on impact.

Isaac was surprised, just at the speed with which the object was smashed, if his barrier he had summoned earlier before the fight had not been there he could have died. Weren't deadly spells prohibited from duels? Isaac looked around for an answer, but no one seemed to be outraged, the crowd seemed rather excited by the show of force.

"Maybe the meaning of 'deadly spells' changes depending on the fighters", Isaac thought.

Kyle was just as surprised. He had used a class 5 spell that mixed the elements of fire, wind, and earth. Yet the attack had been stopped by a simple mana barrier, the weakest defense a mage could create.

Zachary had warned him that Isaac was "out of the ordinary", but at this point, he was no longer human, although technically he wasn't human to begin with but still. He had even aimed slightly to the side just in case to avoid seriously injuring him, but it seemed his worries were in vain.

He had to step up his game a bit if he wanted to get the results Zachary wanted, which was to force Isaac to show what he could do.

So he decided to get down to business and skipped directly to a class 8 spell, "Fire Ray", a spell that his master had taught him a long time ago and that was very effective against mana barriers.

Unlike more sophisticated protective barriers like the arena's, mana barriers nullify velocity by applying pressure to any object in contact with them, immediately stopping them.

The reason these were fragile was in the very crystal structure of the barrier. They were more inclined to give way, to break, and therefore made them very unreliable shields.

However, another weakness and one that Kyle intended to exploit was energy blocking. Although they are weak, mana barriers are even weaker against energy attacks including light, bolt, and in this case heat.

Although they are able to stop these types of attacks, the mana shields have to apply tremendous pressure in order to convert themselves into a real physical barrier, wasting an equally tremendous amount of mana. Whereas with a physical object, the mana shield simply affects the velocity property of the incoming object which is quite easily done with mana.

As soon as the spell was loaded after just a few seconds of casting, Kyle wasted no time and launched it at full power.

Unsurprisingly, the attack hit the barrier that separated the two adversaries head-on, disappearing into specs of light and creating powerful squalls at the point of impact.

Isaac didn't quite understand what his opponent was doing. Truth be told, the reason he still hadn't cast any offensive spell was that he was a little curious. He wanted to see how mages fought, what their strategy was, and how powerful an official mage would be.

So he decided to wait a bit longer to see where Kyle wanted to go with this attack and he wasn't disappointed. After just over two minutes of relentless attack, a crack suddenly appeared on the barrier, followed by another, and soon after, the entire mana wall gave way before Kyle deactivated the spell.

Although Isaac has what can be described as an infinite mana quantity of mana at his disposal, that doesn't mean that all the spells he can cast are infinitely charged with mana. Hell, even if he tried, that would only bring more problems than anything. Most of the mana a spell will ever be able to use is poured in it at the casting phase. Once casted, it is very hard to fuel it with more mana in order to maintain it without destabilizing it and finally breaking it.

This flaw can be overcome with runes which can be fueled very easily but require a certain time of preparation before being deployed. That was why Isaac created arcanes, runic patterns embedded directly into the air or water. Although not as durable as runes inscribed into stone or metal, they not only offer more flexibility and stability, but also enable one to refuel his spell.

It was something he thought would be used widely. But apparently, inscribing runes directly in the air was a feat no one except him had been able to achieve.

When the mana shield he casted broke, Isaac understood very quickly how stupidly broken his mana reserves were. His mana shields weren't that hard for him (although he didn't upgrade them a substantial amount since his fight against the Geloms after he witnessed how they tended to break easily against hight velocity objects), he could have destroyed them with relative ease but he started to reconsider when he saw the state in which Kyle was.

Breathless and almost completely exhausted, Kyle would never have believed that this barrier would have given him so much trouble. Normally, a normal mana barrier would have given way after just a few seconds of contact with the beam. What's more, he had even provided a greater amount of mana to increase its potency, he had felt that what he had cast was equivalent to a class 9 spell. Something that was at the very limit of his capabilities.

"That was anticlimactic," Isaac thought. He would have thought an official mage would be more resilient and have a higher mana capacity. But no matter, that was still very instructive.

The audience was silent, admiring, and thoughtful. To think that an official mage was out of breath due to a mana barrier was a sight they never thought possible.

And Zachary was one of them. He had understood that Isaac was out of the ordinary and much more powerful than him, but from there to think that Kyle was so exhausted while Isaac had not even cast a single spell, was not something he forecasted. Even he had to resort to more than a measly mana barrier in order to counter a Fire Ray spell, hell he was the one that designed it to destroy mana shields in the first place.

But this was a problem. If Isaac was to cast a spell with Kyle being that exhausted, that would be a death sentence. Zachary didn't know if Isaac could control his power, he didn't even know if Isaac thought his mana barrier was powerful or just a normal-sized one.

So he got up and flew quickly towards the arena before announcing his presence with a clap of his hands. Both adversaries turned their gazes to Zachary slowly descending to the ground, waiting for him to speak.

- "Kyle" he said in a sympathetic voice, nodding slightly.

He had chosen Kyle because he was his apprentice but also because he was the most gifted of the royal mages of his rank. Of course, if he could, he would have placed master mages against Isaac, but they had other responsibilities to fulfill for the time being.

What is more, if it was up to him, he would have liked to fight Isaac himself, but the King had strictly forbidden him to do so. It had made him sad, but he understood. Who would want two Archmages fighting in their city.

On Kyle's side, the young man felt his strength returning after this sudden expenditure of energy, but frankly, he didn't really want to continue this fight.

He was sure, he had no chance of defeating his opponent, he didn't even want to try anymore. So he raised his hands in the air before breathing in and then said:

- "I give up," he said quite simply.

Several seconds of silence fell on the arena during which no one dared to move. Many were still trying to figure out what had happened earlier, others were just plain dumbfounded.

Kyle Ravenfair, an official mage and Academy instructor, had just admitted defeat to an opponent who hadn't even cast a single offensive spell?

A few more seconds followed before the silence was broken with a single clap, followed by another and within moments the crowd rose up, applauding not only Isaac and his victory but also Kyle who had given them a worthy performance for an official mage.

Isaac did not know what to do and remained motionless, observing openly around him without knowing how to react. He remained like that, lost in thought, in the midst of a crowd applauding him until two hands grabbed his. Surprised, Isaac turned and saw Zachary and Kyle, smiling before they lifted his arms, triggering hisses and howls of cheer from the audience.

Isaac turned his head from side to side, his mouth open and unable to utter a single word or move.


- "Well done !" Rebecca immediately said.

- "Congratulations !" Artiel bid while friendly patting Isaac on the back.

They weren't really surprised, there was no way their master would lose in something that had anything to do with magic. Isaac answered them with a goofy smile, still in his thoughts when Zachary put his hand on his shoulder.

- "Frankly, I wouldn't be very honest if I were to say that you did a good job since you have hardly done anything" he commented, laughing before turning his gaze.

The small group was still in the center of the arena, about thirty minutes had passed since the end of the duel and most of the stands had now been deserted although some students and professors were still present, staring intently at them.

They were told that the fight was finished and some soldiers even started to evacuate the seats for God knows what reason. And yet, they were still seated, begging the guards to let them stay, which they accepted after Zachary told them it wasn't that problematic since most of them were either staff or senior students.

- "Good, since the test could not be completed since…" he said before turning his gaze to Kyle, smiling. "… You haven't cast a single potent spell."

- "You couldn't record me casting the barrier ?" asked Isaac, curious.

- "Well, about that. Strangely, no, we couldn't. But we were able to record the movement of mana directly in the air," answered Zachary. "I'm definitely going to test something out to confirm this, but let's focus on your test for now."

That was… interesting. Kyle was curious as well. Most mages cast spells using mana inside of their body because it's more fluid and easy to handle than natural mana floating around in the environment. That was the current understanding of what the mana capacity of a mage, along with the rate at which one can absorb and purify from his surroundings to his circuit quantifying mana regeneration.

To be able to bend mana in the air, that would mean to be able to have an unlimited amount of mana at his disposal. Kyle couldn't believe it, they had to test this out in order to confirm if this was true and if Isaac was truly capable of such a thing.

The opposite arena gate suddenly opened, revealing two intermediary mages levitating what appeared to be a crystal about two meters high.

Isaac eyed the object intriguingly, curious to know what its function was. Logically, it was most likely useful for the aptitude test, but how? Zachary hastened to clarify things.

- "This is a mana crystal, very rare but useful, they have quite low magical conductivity but extremely high mana storage capacity" he explained.

Isaac arched an eyebrow then. How was storing mana in a rune and this crystal different? So he waited for Zachary to continue.

- "Unlike the traditional mana gathering when casting a spell, mana crystals have a stabilizing effect which allows you to store more mana and with less risk," he said.

Isaac gave an understanding "Aaaah" and approached the crystal, scanning it from top to bottom. Although he couldn't really get any information on its structure or function just by looking at it, the near non-existence of mana emission confirmed Zachary's statements.

The crystal could be considered nonexistent if one observed it solely through its mana vision. No smell of mana, nothing came out of it so well that his mana vision showed the crystal as a black hole, much like shadow portals.

An abyss in which mana entered, never to be seen again.

- "Good," said Zachary, approaching the crystal. "We are going to use it to absorb the mana you are going to emit to avoid any incident and also to quantify it. The arena has been protected and enchanted so that the mana emanations are reduced but this protection is not infallible and also…" he added he looked Isaac in the eye. "We're talking about you, so I'm going to up my game and try to avoid any unfortunate event," he finished before snapping his fingers.

Immediately, three other crystals were brought into the arena and installed at each cardinal point of the enclosure, each surrounded by two intermediate mages.

- "Special circumstances, I had two of them come from the Royal Palace on purpose but… I asked for the Academy's Headmaster to bring two more, just in case" Zachary commented.

Isaac watched with interest the crowd gathered in the arena and the Headmaster who did not seem to have moved from their stands.

- "You will have to release the greatest amount of mana that you can emit and redirect the whole towards the four crystals here present" Kyle explained while putting himself beside Zachary.

For Kyle, using a mana crystal when the arena already had mana evacuation measures was a bit overkill. But he wasn't going to question his master, especially after seeing Isaac's abilities.

- "No, not the greatest quantity," Zachary said. "I'll tell you when to stop," he added to correct his apprentice.

Isaac nodded in response and walked over to the center of the compound. To tell the truth, he had already tried this experiment: releasing as much mana as possible. But it had... let's say "unwanted consequences." His first ever magic experiment, the one that shall never be cited again, the infamous "Experiment #1 : Golden Ray."

Regardless, he didn't have to concentrate so much mana this time around and decided to go for a hundredth of the golden ray's energy first.

Next chapter

**Task**
Copy the lines further on from the one with "the energy" on.

**Data**
Geometry of CN(C)[C@@H]1CC[C@@H](C(=O)O)[C@@](F)(NCF)C1, C10H18F2N2O2, computed (gas phase, Å, at the energy minimum)

34
CN(C)[C@@H]1CC[C@@H](C(=O)O)[C@@](F)(NCF)C1 C10H18F2N2O2
C 0.0550 -0.4092 -1.0167
C -1.8690 2.2563 1.9216
H -0.4056 2.4705 0.4453
H 1.4236 1.0817 -0.2410
H -2.4710 0.2574 0.0640
H -0.4872 1.4828 -1.9005
F 0.6837 -2.3975 1.5662
H -0.3651 -2.1188 3.2415
H 2.1339 -0.4401 -3.6639
H 2.3366 -2.0248 -1.1016
H 1.6651 -0.5237 0.4521
C 0.2153 -1.5175 2.5479
H 1.0808 -1.0801 3.0360
H -2.5289 1.8682 -0.6114
C -0.9803 1.6332 0.8446
H -0.4841 -1.2702 -0.6087
H 2.5831 0.2598 -2.1047
C 1.7332 0.0027 -2.7534
H 1.9169 -2.6078 -2.7179
H 0.8086 -2.8807 -1.3678
H 1.2180 0.9198 -3.0293
C -1.8459 1.0810 -0.2972
N 0.8120 -0.9413 -2.1456
O -2.0514 1.5860 3.0638
C -0.9844 0.6126 -1.4656
C 1.5070 -2.1714 -1.8080
H -1.6041 0.1686 -2.2439
N -0.6024 -0.4865 2.0138
C 0.9116 0.1849 0.1126
C 0.0485 0.6009 1.2916
H -1.3882 -0.8616 1.5002
O -2.4154 3.3057 1.7171
H -1.5339 0.7592 3.0279
F 0.8840 1.2000 2.2307

Rotational constants (GHz): 0.771, 0.394, 0.304

**Answer**
Geometry of CN(C)[C@@H]1CC[C@@H](C(=O)O)[C@@](F)(NCF)C1, C10H18F2N2O2, computed (gas phase, Å, at the energy minimum)

34
CN(C)[C@@H]1CC[C@@H](C(=O)O)[C@@](F)(NCF)C1 C10H18F2N2O2
C 0.0550 -0.4092 -1.0167
C -1.8690 2.2563 1.9216
H -0.4056 2.4705 0.4453
H 1.4236 1.0817 -0.2410
H -2.4710 0.2574 0.0640
H -0.4872 1.4828 -1.9005
F 0.6837 -2.3975 1.5662
H -0.3651 -2.1188 3.2415
H 2.1339 -0.4401 -3.6639
H 2.3366 -2.0248 -1.1016
H 1.6651 -0.5237 0.4521
C 0.2153 -1.5175 2.5479
H 1.0808 -1.0801 3.0360
H -2.5289 1.8682 -0.6114
C -0.9803 1.6332 0.8446
H -0.4841 -1.2702 -0.6087
H 2.5831 0.2598 -2.1047
C 1.7332 0.0027 -2.7534
H 1.9169 -2.6078 -2.7179
H 0.8086 -2.8807 -1.3678
H 1.2180 0.9198 -3.0293
C -1.8459 1.0810 -0.2972
N 0.8120 -0.9413 -2.1456
O -2.0514 1.5860 3.0638
C -0.9844 0.6126 -1.4656
C 1.5070 -2.1714 -1.8080
H -1.6041 0.1686 -2.2439
N -0.6024 -0.4865 2.0138
C 0.9116 0.1849 0.1126
C 0.0485 0.6009 1.2916
H -1.3882 -0.8616 1.5002
O -2.4154 3.3057 1.7171
H -1.5339 0.7592 3.0279
F 0.8840 1.2000 2.2307

Rotational constants (GHz): 0.771, 0.394, 0.304